Riesling Sparkles at 22 Years: 1990 Lauer Sekt Reserve

-- a data listing --
=====
## Crystal structures (calculated, machine-learned potential, ±1.2 kcal/mol per atom)

LiCoPO4
Space group Pbca (No. 61), 56 atoms in the conventional cell
Cell: a = 5.728 Å, b = 7.460 Å, c = 15.197 Å
Li ×8 at 0.5748 0.7522 0.2668; neighbours 3 O at 1.85–1.90 Å
Co ×8 at 0.8982 0.6825 0.5364; neighbours 5 O at 2.00–2.15 Å
P ×8 at 0.3974 0.5447 0.6156; neighbours 4 O at 1.52–1.55 Å
O ×8 at 0.3295 0.4812 0.0614; neighbours 1 P at 1.55 Å, 2 Co at 2.02–2.15 Å
O ×8 at 0.8454 0.6244 0.7947; neighbours 1 P at 1.52 Å, 2 Li at 1.85 Å
O ×8 at 0.9765 0.6348 0.1285; neighbours 1 P at 1.53 Å, 1 Li at 1.90 Å, 1 Co at 2.00 Å
O ×8 at 0.5554 0.6734 0.5619; neighbours 1 P at 1.55 Å, 2 Co at 2.00–2.05 Å
Volume 81.2 Å³ per formula unit, formation energy -366 kcal/mol

Mg2U4S2O27
Space group C2/m (No. 12), 70 atoms in the conventional cell
Cell: a = 8.669 Å, b = 13.928 Å, c = 8.712 Å, β = 103.35 °
Mg ×4 at 0.8597 0.0000 0.2951; neighbours 5 O at 1.91–2.57 Å
U ×8 at 0.3302 0.2304 0.3275; neighbours 7 O at 1.78–2.42 Å
S ×4 at 0.5000 0.7549 0.0000; neighbours 4 O at 1.47 Å
O ×8 at 0.6043 0.2471 0.4117; neighbours 3 U at 2.22–2.33 Å
O ×4 at 0.4906 0.0000 0.7908; neighbours 1 O at 1.21 Å
O ×8 at 0.3252 0.1048 0.3628; neighbours 1 U at 1.78 Å
O ×8 at 0.8305 0.8605 0.2741; neighbours 1 U at 1.87 Å, 1 Mg at 1.96 Å
O ×8 at 0.6215 0.6931 0.0978; neighbours 1 S at 1.47 Å, 1 U at 2.42 Å
O ×8 at 0.5687 0.8168 0.8962; neighbours 1 S at 1.47 Å, 1 U at 2.41 Å
O ×4 at 0.6144 0.0000 0.1389; neighbours 1 O at 1.21 Å, 1 Mg at 2.24 Å
O ×4 at 0.0046 0.0000 0.0693; neighbours 1 O at 1.19 Å, 1 Mg at 2.57 Å
O ×2 at 0.0000 0.0000 0.5000; neighbours 2 Mg at 1.91 Å
Volume 511.7 Å³ per formula unit, formation energy -1669 kcal/mol

CeRuB2
Space group Pnma (No. 62), 16 atoms in the conventional cell
Cell: a = 5.868 Å, b = 5.369 Å, c = 6.434 Å
Ce ×4 at 0.0029 0.7500 0.3420; neighbours 8 B at 2.67–2.97 Å, 7 Ru at 2.87–3.56 Å, 8 Ce at 3.16–5.10 Å
B ×8 at 0.3753 0.5885 0.5380; neighbours 2 B at 1.73–1.81 Å, 3 Ru at 2.25–2.34 Å, 4 Ce at 2.67–2.97 Å
Ru ×4 at 0.1905 0.7500 0.8157; neighbours 6 B at 2.25–2.34 Å, 7 Ce at 2.87–3.56 Å, 2 Ru at 3.05 Å
Volume 50.7 Å³ per formula unit, formation energy -55 kcal/mol
=====

Posted by Joe Salamone

Riesling Sparkles at 22 Years
1990 Lauer Riesling Sekt Reserve
Direct from the Winery, Recently Disgorged

Florian Lauer has fairly quickly become something of a super-star in the U.S. - as we've heard people say, "Lauer has gone cult."

Today, we offer an oddity, a treasure from Florian's cellar.

A 22-year-old sparkling Riesling that's been perfectly stored in Lauer's cellar and disgorged last October.

There's no way around the fact that this is one of our most unusual German offerings. However, the more important point is that it's also one of the most compelling and fascinating.

We recently opened a bottle at Crush for the staff. It's been some time since I've seen such unanimous excitement over a wine. Ian recently took a bottle to a wine-insider's party with any number of NYC somms in attendance and the wine was one of the hits of the night.

Lauer is a small, family estate in the Saar. As you can imagine, the cellar is not large - VERY FEW cases came into the U.S. and we've bought every single bottle we could.

Today, the few bottles we have go out at $65.95, a price that is closer to most NV Champagnes than it is to the top vintage bottlings, to say nothing of 22-year-old vintage Champagnes with PERFECT provenance. This is a steal.

Trying to get a handle on adequate descriptors is not easy. The wine is insanely complicated, contradictory and unique. Nevertheless, here goes...

The Saar has long been a specialist in making sparkling wine, known around here as Sekt. The region's finessed acidity makes it ideal for sparkling wine. Of course, this being Lauer, it's not shy on the acid front.

The style at Lauer is undeniable, these wines have a signature. This is Riesling in its brightest, most transparent form. This is Riesling as nimble, finessed, filigreed. This certainly stretches into his sparkling wine.

What's most striking is the juxtaposition of deep mature flavors with a startling freshness. The wine is equal parts sleek, vibrant acid, minerals and flower and rich, dark, gently oxidative flavors packed full of nuances.

The trajectory of this winery has been nothing short of astounding. Although David Schildknecht has to be given credit for "discovering" this estate in the 80s, Schildknecht was maybe ahead of his time - it wasn't until the estate was reintroduced to the U.S. in 2009 that things went crazy.

And this is not just a U.S. phenomenon - Lauer's reputation in Germany has also skyrocketed and although Florian told us as early as March that his application to the VDP (THE elite growers association in Germany) was accepted, the official decision has only recently been made. Lauer will be VDP as of the 2012 vintage. This is big.

The simple fact is that the Lauers are one of the most sensitive and thoughtful winemaking families in Germany. Being able to offer a bottle as rare, well-stored and compelling as Lauer's 1990 Sekt Reserve is a treat.

To order, please email us at offers@crushwineco.com or call the store at (212) 980-9463.

Joe Salamone
Wine Buyer
Crush Wine & Spirits